**Given**
=====
Crystal structures (calculated, machine-learned potential, ±0.03 eV per atom)

### Na2CoO3
Space group P-1 (No. 2), 24 atoms in the conventional cell
Cell: a = 5.851 Å, b = 7.342 Å, c = 9.733 Å, α = 76.06 °, β = 84.42 °, γ = 69.88 °
Na ×2 at 0.7568 0.8712 0.6081; neighbours 5 O at 2.25–2.51 Å
Na ×2 at 0.9614 0.6126 0.3456; neighbours 5 O at 2.34–2.55 Å
Na ×2 at 0.6289 0.6303 0.9049; neighbours 5 O at 2.24–2.60 Å
Na ×2 at 0.4313 0.7817 0.1998; neighbours 5 O at 2.27–2.69 Å
Co ×2 at 0.0219 0.2184 0.0218; neighbours 3 O at 1.68 Å
Co ×2 at 0.5955 0.3177 0.4422; neighbours 3 O at 1.69 Å
O ×2 at 0.7986 0.8861 0.8350; neighbours 1 Co at 1.69 Å, 3 Na at 2.28–2.35 Å
O ×2 at 0.8282 0.6810 0.1141; neighbours 1 Co at 1.68 Å, 3 Na at 2.32–2.60 Å
O ×2 at 0.8806 0.3116 0.4685; neighbours 1 Co at 1.70 Å, 3 Na at 2.25–2.42 Å
O ×2 at 0.7283 0.2812 0.9804; neighbours 1 Co at 1.68 Å, 3 Na at 2.24–2.37 Å
O ×2 at 0.6124 0.5770 0.6870; neighbours 1 Co at 1.69 Å, 4 Na at 2.26–2.69 Å
O ×2 at 0.4623 0.1919 0.5747; neighbours 1 Co at 1.69 Å, 4 Na at 2.36–2.55 Å
Volume 95.2 Å³ per formula unit, formation energy -7.64 eV per formula unit

### NaCo3O6
Space group R3 (No. 146), 30 atoms in the conventional cell
Cell: a = 4.917 Å, c = 13.642 Å
Na ×3 at 0.6667 0.3333 0.1441; neighbours 9 O at 2.14–2.99 Å
Co ×3 at 0.0000 0.0000 0.0201; neighbours 6 O at 1.83–1.92 Å
Co ×3 at 0.3333 0.6667 0.2093; neighbours 6 O at 1.89–2.15 Å
Co ×3 at 0.3333 0.6667 0.0069; neighbours 6 O at 1.83–1.90 Å
O ×9 at 0.3453 0.0141 0.2729; neighbours 3 Co at 1.89–1.92 Å, 1 Na at 2.36 Å
O ×9 at 0.0848 0.7350 0.0914; neighbours 3 Co at 1.83–2.15 Å, 2 Na at 2.14–2.99 Å
Volume 95.2 Å³ per formula unit, formation energy -11.12 eV per formula unit

### Na10Co4O9
Space group P-1 (No. 2), 46 atoms in the conventional cell
Cell: a = 8.303 Å, b = 8.418 Å, c = 11.269 Å, α = 86.78 °, β = 70.40 °, γ = 61.31 °
Na ×2 at 0.8596 0.3255 0.8826; neighbours 4 O at 2.30–2.39 Å
Na ×2 at 0.6250 0.1632 0.6368; neighbours 4 O at 2.28–2.41 Å
Na ×2 at 0.4784 0.4247 0.8775; neighbours 4 O at 2.30–2.42 Å
Na ×2 at 0.6532 0.4207 0.3730; neighbours 4 O at 2.28–2.39 Å
Na ×2 at 0.1722 0.3434 0.6294; neighbours 4 O at 2.30–2.40 Å
Na ×2 at 0.1084 0.2215 0.3765; neighbours 4 O at 2.33–2.51 Å
Na ×2 at 0.0074 0.6312 0.8551; neighbours 4 O at 2.30–2.35 Å
Na ×2 at 0.7389 0.0274 0.8834; neighbours 5 O at 2.39–2.62 Å
Na ×2 at 0.8456 0.1143 0.1132; neighbours 4 O at 2.30–2.35 Å
Na ×2 at 0.5018 0.1151 0.3924; neighbours 4 O at 2.32–2.42 Å
Co ×2 at 0.5765 0.7535 0.8519; neighbours 3 O at 1.80–1.95 Å
Co ×2 at 0.9366 0.9677 0.3571; neighbours 3 O at 1.81–1.97 Å
Co ×2 at 0.2920 0.1870 0.8579; neighbours 3 O at 1.80–1.98 Å
Co ×2 at 0.2407 0.5385 0.3504; neighbours 3 O at 1.78–1.94 Å
O ×2 at 0.5550 0.9685 0.7859; neighbours 2 Co at 1.87–1.98 Å, 4 Na at 2.39–2.51 Å
O ×2 at 0.8407 0.5635 0.7530; neighbours 2 Co at 1.94 Å, 4 Na at 2.34–2.40 Å
O ×2 at 0.3543 0.4258 0.4621; neighbours 1 Co at 1.78 Å, 4 Na at 2.29–2.34 Å
O ×2 at 0.2512 0.0676 0.5264; neighbours 1 Co at 1.81 Å, 5 Na at 2.32–2.36 Å
O ×2 at 0.0937 0.1652 0.9724; neighbours 1 Co at 1.80 Å, 5 Na at 2.30–2.50 Å
O ×2 at 0.2019 0.7577 0.2830; neighbours 2 Co at 1.88–1.97 Å, 4 Na at 2.28–2.62 Å
O ×2 at 0.9386 0.1590 0.2756; neighbours 1 Co at 1.81 Å, 5 Na at 2.28–2.43 Å
O ×2 at 0.3092 0.3732 0.7738; neighbours 1 Co at 1.83 Å, 5 Na at 2.30–2.39 Å
O ×2 at 0.3978 0.7080 0.9668; neighbours 1 Co at 1.80 Å, 5 Na at 2.30–2.41 Å
=====

**Exercise**
Copy the lines before this from the one with "1.78 Å," on.

**Solution**
O ×2 at 0.3543 0.4258 0.4621; neighbours 1 Co at 1.78 Å, 4 Na at 2.29–2.34 Å
O ×2 at 0.2512 0.0676 0.5264; neighbours 1 Co at 1.81 Å, 5 Na at 2.32–2.36 Å
O ×2 at 0.0937 0.1652 0.9724; neighbours 1 Co at 1.80 Å, 5 Na at 2.30–2.50 Å
O ×2 at 0.2019 0.7577 0.2830; neighbours 2 Co at 1.88–1.97 Å, 4 Na at 2.28–2.62 Å
O ×2 at 0.9386 0.1590 0.2756; neighbours 1 Co at 1.81 Å, 5 Na at 2.28–2.43 Å
O ×2 at 0.3092 0.3732 0.7738; neighbours 1 Co at 1.83 Å, 5 Na at 2.30–2.39 Å
O ×2 at 0.3978 0.7080 0.9668; neighbours 1 Co at 1.80 Å, 5 Na at 2.30–2.41 Å